Crystal structures (calculated, from a machine-learned potential, ±0.05 eV per atom)

C3H8N4O4
Space group P2_1/c (No. 14), 76 atoms in the conventional cell
Cell: a = 9.745 Å, b = 8.386 Å, c = 8.169 Å, β = 90.16 °
H ×4 at 0.5911 0.4733 0.1645; neighbours 1 C at 1.08 Å
H ×4 at 0.4330 0.4314 0.2685; neighbours 1 C at 1.09 Å
H ×4 at 0.4468 0.6005 0.1342; neighbours 1 C at 1.09 Å
H ×4 at 0.8925 0.6649 0.5064; neighbours 1 C at 1.08 Å
H ×4 at 0.8468 0.8297 0.6393; neighbours 1 C at 1.09 Å
H ×4 at 0.7545 0.3015 0.2104; neighbours 1 C at 1.09 Å
H ×4 at 0.7714 0.3020 0.4292; neighbours 1 C at 1.08 Å
H ×4 at 0.9142 0.3555 0.3015; neighbours 1 C at 1.09 Å
C ×4 at 0.8332 0.7735 0.5205; neighbours 2 H at 1.08 Å, 2 O at 1.41 Å
C ×4 at 0.5001 0.5234 0.2202; neighbours 3 H at 1.08 Å, 1 N at 1.47 Å
C ×4 at 0.8230 0.2820 0.3136; neighbours 3 H at 1.08 Å, 1 N at 1.47 Å
N ×4 at 0.5407 0.6234 0.3596; neighbours 1 O at 1.26 Å, 1 N at 1.27 Å, 1 C at 1.47 Å
N ×4 at 0.8664 0.1144 0.3033; neighbours 1 O at 1.25 Å, 1 N at 1.27 Å, 1 C at 1.47 Å
N ×4 at 0.6691 0.6432 0.3772; neighbours 1 N at 1.27 Å, 1 O at 1.38 Å
N ×4 at 0.8298 0.0267 0.4227; neighbours 1 N at 1.27 Å, 1 O at 1.38 Å
O ×4 at 0.8769 0.8741 0.3925; neighbours 1 N at 1.38 Å, 1 C at 1.41 Å
O ×4 at 0.6906 0.7417 0.5101; neighbours 1 N at 1.38 Å, 1 C at 1.42 Å
O ×4 at 0.4483 0.6818 0.4482; neighbours 1 N at 1.26 Å
O ×4 at 0.9330 0.0698 0.1804; neighbours 1 N at 1.25 Å
Volume 166.9 Å³ per formula unit, formation energy -1.39 eV per formula unit

---

FeSO10
Space group P1 (No. 1), 72 atoms in the conventional cell
Cell: a = 7.859 Å, b = 11.303 Å, c = 13.464 Å, α = 67.91 °, β = 84.48 °, γ = 75.12 °
Fe: neighbours 4 to 6 O at 1.62–2.54 Å
S: neighbours 4 O at 1.41–1.56 Å
O: neighbours 0 to 1 S at 1.41–1.56 Å, 0 to 2 Fe at 1.62–2.54 Å, 0 to 2 O at 1.20–1.43 Å
Volume 178.5 Å³ per formula unit, formation energy -8.50 eV per formula unit

---

Co21O40
Space group I-4 (No. 82), 122 atoms in the conventional cell
Cell: a = 12.474 Å, c = 7.891 Å
Co ×8 at 0.7995 0.8514 0.1249; neighbours 6 O at 1.86 Å
Co ×8 at 0.9491 0.9011 0.3753; neighbours 6 O at 1.86 Å
Co ×8 at 0.1518 0.2969 0.3748; neighbours 6 O at 1.84–1.93 Å
Co ×8 at 0.6002 0.9503 0.1277; neighbours 6 O at 1.85–1.92 Å
Co ×8 at 0.7534 0.0013 0.8745; neighbours 6 O at 1.84–1.93 Å
Co ×2 at 0.5000 0.0000 0.7500; neighbours 4 O at 1.85 Å
O ×8 at 0.9444 0.8904 0.1382; neighbours 3 Co at 1.84–1.88 Å
O ×8 at 0.8096 0.8455 0.3619; neighbours 3 Co at 1.84–1.88 Å
O ×8 at 0.9545 0.9115 0.6112; neighbours 3 Co at 1.86 Å
O ×8 at 0.7567 0.0123 0.6385; neighbours 3 Co at 1.87 Å
O ×8 at 0.7889 0.8564 0.8892; neighbours 3 Co at 1.87 Å
O ×8 at 0.1555 0.3120 0.6103; neighbours 3 Co at 1.86 Å
O ×8 at 0.9899 0.2561 0.8900; neighbours 3 Co at 1.86 Å
O ×8 at 0.5895 0.9556 0.3609; neighbours 3 Co at 1.85–1.87 Å
O ×8 at 0.1452 0.2874 0.1391; neighbours 3 Co at 1.87 Å
O ×8 at 0.6090 0.9457 0.8846; neighbours 4 Co at 1.85–1.93 Å
Volume 613.9 Å³ per formula unit, formation energy -56.75 eV per formula unit

Count the lines above that hold "atom"?

4